Some would say parental love and discipline is a lost art. As time passes, as our culture becomes more secular and with each younger generation, parents seem to struggle more with maintaining the right balance of love and discipline. For instance, I hear parents say, “I never used to talk to my parents the way my children talk to me.” And they scratch their heads and wonder what could be cause of the discrepancy. Curiously enough, the Oompa Loompa song in the movie, Willie Wonka and the Chocolate Factory, got it right:
“Who do you blame when your kid is a brat
Pampered and spoiled like a Siamese cat?
Blaming the kids is a lion of shame
You know exactly who's to blame:
-- simulation data --
+++
# Crystal structure (calculated, ±3 kJ/mol per atom)

### CdCeAsO
Space group P4/nmm (No. 129), 8 atoms in the conventional cell, origin choice 2
Cell: a = 4.171 Å, c = 9.077 Å
Ce ×2 at 0.2500 0.2500 0.8751; neighbours 4 O at 2.37 Å, 5 As at 3.37–3.90 Å, 4 Cd at 3.99 Å
Cd ×2 at 0.2500 0.7500 0.5000; neighbours 4 As at 2.74 Å, 4 Cd at 2.95 Å, 4 Ce at 3.99 Å
As ×2 at 0.7500 0.7500 0.6958; neighbours 4 Cd at 2.74 Å, 5 Ce at 3.37–3.90 Å
O ×2 at 0.2500 0.7500 0.0000; neighbours 4 Ce at 2.37 Å
Volume 79.0 Å³ per formula unit, formation energy -768 kJ/mol
Same arrangement of atoms: LaMnSbO, CeMnSbO, ZnGdAsO
+++
The piece goes on here.
The mother and the father!
If you're not spoiled then you will go far
You will live in happiness too
-- a data listing --
'''
## Relaxed crystal structure (computed, machine-learned potential, ±3 kJ/mol per atom)

BaW6O19
Space group P1 (No. 1), 26 atoms in the conventional cell
Cell: a = 7.270 Å, b = 7.321 Å, c = 7.530 Å, α = 88.93 °, β = 89.88 °, γ = 60.36 °
Ba ×1; neighbours 11 O at 2.66–3.57 Å
W ×1; neighbours 6 O at 1.84–2.01 Å
W ×1; neighbours 7 O at 1.83–2.10 Å
W ×1; neighbours 6 O at 1.83–2.02 Å
W ×1; neighbours 6 O at 1.84–2.05 Å
W ×1; neighbours 6 O at 1.79–2.12 Å
W ×1; neighbours 6 O at 1.86–2.01 Å
O ×1; neighbours 2 W at 1.89–1.92 Å
O ×1; neighbours 2 W at 1.90–1.94 Å
O ×1; neighbours 2 W at 1.89 Å
O ×1; neighbours 2 W at 1.86–1.91 Å
O ×1; neighbours 2 W at 1.86–2.02 Å, 1 Ba at 3.19 Å
O ×1; neighbours 2 W at 1.85–2.01 Å, 1 Ba at 3.18 Å
O ×1; neighbours 2 W at 1.84–2.05 Å, 1 Ba at 2.74 Å
O ×1; neighbours 2 W at 1.83–2.10 Å, 1 Ba at 2.74 Å
O ×1; neighbours 2 W at 1.83–1.98 Å
O ×1; neighbours 2 W at 1.84–2.02 Å, 1 Ba at 3.51 Å
O ×1; neighbours 2 W at 1.84–1.97 Å
O ×1; neighbours 2 W at 1.83–1.98 Å
O ×1; neighbours 1 O at 1.45 Å, 1 W at 1.98 Å, 1 Ba at 2.66 Å
O ×1; neighbours 2 W at 1.85–2.01 Å, 1 Ba at 3.18 Å
O ×1; neighbours 2 W at 1.84–1.98 Å, 1 Ba at 3.34 Å
O ×1; neighbours 1 O at 1.45 Å, 2 W at 2.01–2.12 Å, 1 Ba at 3.57 Å
O ×1; neighbours 2 W at 1.79–1.96 Å
O ×1; neighbours 2 W at 1.90–1.97 Å, 1 Ba at 2.78 Å
O ×1; neighbours 2 W at 1.93 Å, 1 Ba at 2.82 Å
Volume 348.3 Å³ per formula unit, formation energy -5456 kJ/mol

* * *

## Relaxed crystal structures (±5 kJ/mol per atom)

CaMgCd2
Space group F-43m (No. 216), 16 atoms in the conventional cell
Cell: a = 7.173 Å
Ca ×4 at 0.5000 0.0000 0.0000
Mg ×4 at 0.2500 0.7500 0.2500
Cd ×4 at 0.5000 0.5000 0.0000
Cd ×4 at 0.2500 0.7500 0.7500
Volume 92.3 Å³ per formula unit, formation energy -60 kJ/mol
Same arrangement of atoms: Li2AgAl, LiYCd2, AuRe2Se

OsCl4O
Space group P2_1/c (No. 14), 24 atoms in the conventional cell
Cell: a = 9.177 Å, b = 5.547 Å, c = 11.811 Å, β = 109.28 °
Os ×4 at 0.7302 0.6102 0.9674
Cl ×4 at 0.7700 0.3164 0.1066
Cl ×4 at 0.1999 0.2510 0.1861
Cl ×4 at 0.0390 0.2538 0.4153
Cl ×4 at 0.6031 0.3213 0.8370
O ×4 at 0.4009 0.2962 0.5155
Volume 141.9 Å³ per formula unit, formation energy -308 kJ/mol

CsU2As2O18
Space group P2_1/c (No. 14), 92 atoms in the conventional cell
Cell: a = 14.307 Å, b = 7.139 Å, c = 21.410 Å, β = 130.55 °
Cs ×4 at 0.6850 0.8042 0.2174
U ×4 at 0.5582 0.7566 0.4402
U ×4 at 0.0664 0.7493 0.4452
As ×4 at 0.8659 0.7515 0.4929
As ×4 at 0.3779 0.7503 0.5020
O ×4 at 0.1579 0.7482 0.5546
O ×4 at 0.6590 0.7666 0.5504
O ×4 at 0.9623 0.7479 0.3345
O ×4 at 0.4516 0.7398 0.3306
O ×4 at 0.9288 0.5607 0.5536
O ×4 at 0.4414 0.5569 0.5595
O ×4 at 0.3881 0.7542 0.4289
O ×4 at 0.8937 0.7480 0.4276
O ×4 at 0.2270 0.7568 0.4564
O ×4 at 0.7149 0.7589 0.4387
O ×4 at 0.9339 0.9432 0.5532
O ×4 at 0.4517 0.9277 0.5689
O ×4 at 0.3794 0.5121 0.6987
O ×4 at 0.9171 0.4802 0.7138
O ×4 at 0.4317 0.6370 0.6947
O ×4 at 0.8206 0.1272 0.7642
O ×4 at 0.1747 0.7729 0.7056
O ×4 at 0.9840 0.9285 0.7245
Volume 415.4 Å³ per formula unit, formation energy -3790 kJ/mol

Na7Li3V10O30
Space group P1 (No. 1), 100 atoms in the conventional cell
Cell: a = 7.823 Å, b = 10.803 Å, c = 16.098 Å, α = 93.73 °, β = 103.22 °, γ = 101.85 °
Na: neighbours 6 to 7 O at 2.26–3.04 Å
Li: neighbours 6 O at 2.07–2.32 Å
V: neighbours 4 O at 1.63–1.81 Å
O: neighbours 1 to 2 V at 1.63–1.81 Å, 0 to 2 Li at 2.07–2.32 Å, 1 to 2 Na at 2.26–3.04 Å
Volume 643.6 Å³ per formula unit, formation energy -11635 kJ/mol
'''
Oompa Loompa doompadee dah.”
The fact is, today’s parents are not doing what their parents and grandparents used to do; that is, taking the time and making the sacrifice to discipline their children. Instead, they spend their parenting years yelling at their kids out of frustration. If there is any area where a weak theological formation has the most impact, it is in the area of parenting. For instance, many Catholic institutions in recent decades have downplayed the doctrines of divine authority, sin, punishment and hell. Eventually, this translated into a weakening of parental authority, a failure to understand a child’s bad behavior (i.e. sin), a failure to stop that bad behavior (punishment) and a failure to foresee the long term consequences of bad behavior (hell). When Christ came to this earth, he not only saved the soul but he also saved parenting. To be sure, he inspired a kind of parenting not unlike his Father’s; one that is balanced with love and discipline.
I have heard some parents say, “I am not my kid’s friend but rather his parent.” And what is more common now days are parents trying to be a friend to their children while forgetting that they are parents. Indeed, they have been given an authority from God to use for disciplinary reasons. One reason, among many, is to instill virtue and build character in their children so that society doesn’t have to do it. But if we are to take God the Father has a model to imitate, we would do well to remember that parents ought to be both an authority figure to be obeyed and a friend to be confided in. If a parent’s authority is the only thing that children are exposed to, then you can hardly expect them to talk to you about their problems. And if you, as a parent, are just a friend to your kids, then you can hardly expect them to listen to you. Like God, you have to be a parent and a friend.
I found that a good balance is to be that source of authority for my children when discipline is warranted while, at the same time, showing them they have a friend in their dad. They should know at any given moment that you are willing to use your parental authority to correct an injustice or a wrong that was committed. They should also know that they are not just your subjects or subordinates but that they have been given a God-given dignity that is equal to yours. What is just as important, children need to know that they are God’s first and yours second; that they have been entrusted to you as gifts from the Lord. Hence, when they grow up and realize we, as their parents, have real limitations and flaws, they will understand that we are just an image of the Real Thing. Indeed, the real parent is God.
But all this is well and good in the abstract. What about some practical tips? How do the parents of today differ from those of yesterday? Where is that balance between being an authority figure and being a friend? Take it for what it is worth, but here are seven observations that might be helpful:
1. Make sure you communicate to your children on a daily basis that it is good that they exist; that they are special and that no one can replace them. When they wake up in the morning, show them that you’re happy that they woke up. Other hand, teach them that the world will go on without them. Yes, they are special, but they are not the center of the universe. Indeed, as our Lord said, he who is last will be first; that is, by being a servant to all and considerate of all we will be blessed by God.
2. Try not to discipline your children with anger. Parents too often do this. They inadvertently teach their kids not to do wrong- not because it is wrong –but because it makes mommy and daddy mad. But what will they do in the absence of your anger. We must teach them with a calm but resolute demeanor that they should do good and avoid evil for its own sake and for the sake of pleasing God. The effect will hopefully be that they will do the right thing when no one is looking. Your anger, therefore, shouldn’t be the reason why they avoid doing evil.
3. When you tell your kids to do something and they do not do it, you do your kids a disservice by letting it slide. How many parents give directives without any real expectation that their children will comply? Action ought to reinforce our words. Quite often, we are tired and don’t feel like getting up and ensuring that our children obey. When you issue a directive to a child, he or she should know you expect it to be complied with and that there will be consequences if they are not complied with.
4. Children ought to know that there are “effective” consequences for their actions. Parental discipline is the primary means through which children connect the dots between the two. When a child has done wrong make sure that the consequence will inconvenience them; they should feel the pinch. Yelling and complaining is not a form of discipline. Kids have a wonderful capacity to tune that out. Some children need just a little discipline while others need parents to administer a shock to their system. Whatever the consequence, it should be immediate, concrete and unpleasant. St. Padre Pio once ran a lady out of the confessional booth before she finished her confession. She came back the next day and asked the saintly priest why he treated her in such a rude and aggressive manner, he said while she was talking, he had a vision of her three sons in hell and that her relaxed parenting was a contributing factor.
5. Occasionally, explain why they should do chores, why they should follow directions and why they should be respectful to others. All of these things will not only foster virtue but they will prepare them for their careers. Give them the bigger picture as to why you say the things you say and do the things you do.
6. The mother and father should always be on the same page. When one is offended by the child, the other parent should show that he or she is offended too. This way a child will not pit one parent against another. Parents’ acting as one usually serves as a good incentive to behave. On the other hand, I have seen the sad results of parents who undermine each other in their discipline. It is never good.
7. Parenting is an imperfect science because parents themselves are imperfect. Sometimes we will come down too hard on them and other times we are just plain inconsistent. Let them know, especially when you’ve done wrong, that you are not perfect and that you need to be forgiven too. Humility not only goes a long way with God but it also goes a long way with your children. Yes, sometimes we should apologize even to our children.